== Given ==
<<<
Relaxed crystal structures (calculated, ±6 kJ/mol per atom)

### Pr3Ga
Space group Pm-3m (No. 221), 4 atoms in the conventional cell
Cell: a = 4.778 Å
Pr ×3 at 0.0000 0.5000 0.5000
Ga ×1 at 0.0000 0.0000 0.0000
Volume 109.1 Å³ per formula unit, formation energy −122 kJ/mol

---

### Pr7Pt3
Space group P6_3mc (No. 186), 20 atoms in the conventional cell
Cell: a = 10.122 Å, c = 6.317 Å
Pr ×2 at 0.6667 0.3333 0.5487
Pr ×6 at 0.8738 0.7477 0.7581
Pr ×6 at 0.4624 0.9248 0.5501
Pt ×6 at 0.1893 0.3785 0.8113
Volume 280.3 Å³ per formula unit, formation energy −701 kJ/mol

---

### TbFe10Si2
Space group Immm (No. 71), 26 atoms in the conventional cell
Cell: a = 4.744 Å, b = 8.318 Å, c = 8.390 Å
Tb ×2 at 0.5000 0.5000 0.0000
Fe ×4 at 0.0000 0.0000 0.1394
Fe ×4 at 0.5000 0.1445 0.0000
Fe ×4 at 0.0000 0.7123 0.0000
Fe ×8 at 0.2500 0.2500 0.2500
Si ×4 at 0.5000 0.0000 0.7328
Volume 165.6 Å³ per formula unit, formation energy −237 kJ/mol

---

### ThH4C4O10
Space group C2/c (No. 15), 76 atoms in the conventional cell
Cell: a = 10.134 Å, b = 8.626 Å, c = 9.580 Å, β = 91.18 °
Th ×4 at 0.5000 0.2544 0.7500
H ×8 at 0.7879 0.1306 0.7305
H ×8 at 0.3006 0.7565 0.8506
C ×8 at 0.0669 0.9682 0.4764
C ×8 at 0.5508 0.9540 0.5434
O ×8 at 0.7438 0.2163 0.7763
O ×8 at 0.5924 0.0165 0.6530
O ×8 at 0.4163 0.1759 0.5026
O ×8 at 0.8941 0.9834 0.6401
O ×8 at 0.1247 0.8758 0.5558
Volume 209.3 Å³ per formula unit, formation energy −3073 kJ/mol

---

### DyMnB4
Space group Pbam (No. 55), 24 atoms in the conventional cell
Cell: a = 5.894 Å, b = 11.397 Å, c = 3.395 Å
Dy ×4 at 0.1256 0.8495 0.0000
Mn ×4 at 0.1275 0.5839 0.0000
B ×4 at 0.2816 0.6840 0.5000
B ×4 at 0.3621 0.5321 0.5000
B ×4 at 0.3873 0.9535 0.5000
B ×4 at 0.4749 0.8089 0.5000
Volume 57.0 Å³ per formula unit, formation energy −397 kJ/mol

---

### CdV2O10
Space group Cc (No. 9), 52 atoms in the conventional cell
Cell: a = 13.990 Å, b = 8.400 Å, c = 7.002 Å, β = 104.94 °
V ×4 at 0.8420 0.4581 0.4815
V ×4 at 0.6587 0.4753 0.1324
Cd ×4 at 0.0019 0.2502 0.2947
O ×4 at 0.8887 0.2819 0.4544
O ×4 at 0.9362 0.4182 0.0665
O ×4 at 0.6952 0.4390 0.4076
O ×4 at 0.8001 0.5362 0.2213
O ×4 at 0.1287 0.2062 0.5440
O ×4 at 0.0561 0.0779 0.1183
O ×4 at 0.3253 0.6046 0.8983
O ×4 at 0.1606 0.3980 0.0246
O ×4 at 0.3723 0.4382 0.2854
O ×4 at 0.1081 0.5595 0.3682
Volume 198.8 Å³ per formula unit, formation energy −1815 kJ/mol

---

Relaxed crystal structures (±0.05 eV/atom)

Ca2NiIrO6
Space group P2_1/c (No. 14), 20 atoms in the conventional cell
Cell: a = 5.338 Å, b = 5.520 Å, c = 9.267 Å, β = 124.88 °
Ca ×4 at 0.2342 0.9415 0.7486
Ni ×2 at 0.0000 0.5000 0.5000
Ir ×2 at 0.5000 0.5000 0.0000
O ×4 at 0.6513 0.4734 0.2439
O ×4 at 0.8389 0.1945 0.5456
O ×4 at 0.2607 0.2107 0.9508
Volume 112.0 Å³ per formula unit, formation energy -1.906 eV/atom

TbGa3
Space group P6_3/mmc (No. 194), 8 atoms in the conventional cell
Cell: a = 6.221 Å, c = 4.501 Å
Tb ×2 at 0.3333 0.6667 0.7500
Ga ×6 at 0.1483 0.2967 0.2500
Volume 75.4 Å³ per formula unit, formation energy -0.632 eV/atom

* * *

Relaxed crystal structures (computed, ±0.7 kcal/mol per atom)

K2ZnSe2O10
Space group P-1 (No. 2), 15 atoms in the conventional cell
Cell: a = 5.373 Å, b = 6.796 Å, c = 7.222 Å, α = 69.27 °, β = 86.19 °, γ = 67.82 °
K ×2 at 0.6914 0.6743 0.7220; neighbours 12 O at 2.69–3.52 Å
Zn ×1 at 0.0000 0.0000 0.0000; neighbours 6 O at 2.03–2.26 Å
Se ×2 at 0.6379 0.7029 0.2099; neighbours 4 O at 1.62–1.66 Å
>>>

== Exercise ==
Starting at the line with "0.5501", write out the rest of the lines above.

== Solution ==
Pr ×6 at 0.4624 0.9248 0.5501
Pt ×6 at 0.1893 0.3785 0.8113
Volume 280.3 Å³ per formula unit, formation energy −701 kJ/mol

---

### TbFe10Si2
Space group Immm (No. 71), 26 atoms in the conventional cell
Cell: a = 4.744 Å, b = 8.318 Å, c = 8.390 Å
Tb ×2 at 0.5000 0.5000 0.0000
Fe ×4 at 0.0000 0.0000 0.1394
Fe ×4 at 0.5000 0.1445 0.0000
Fe ×4 at 0.0000 0.7123 0.0000
Fe ×8 at 0.2500 0.2500 0.2500
Si ×4 at 0.5000 0.0000 0.7328
Volume 165.6 Å³ per formula unit, formation energy −237 kJ/mol

---

### ThH4C4O10
Space group C2/c (No. 15), 76 atoms in the conventional cell
Cell: a = 10.134 Å, b = 8.626 Å, c = 9.580 Å, β = 91.18 °
Th ×4 at 0.5000 0.2544 0.7500
H ×8 at 0.7879 0.1306 0.7305
H ×8 at 0.3006 0.7565 0.8506
C ×8 at 0.0669 0.9682 0.4764
C ×8 at 0.5508 0.9540 0.5434
O ×8 at 0.7438 0.2163 0.7763
O ×8 at 0.5924 0.0165 0.6530
O ×8 at 0.4163 0.1759 0.5026
O ×8 at 0.8941 0.9834 0.6401
O ×8 at 0.1247 0.8758 0.5558
Volume 209.3 Å³ per formula unit, formation energy −3073 kJ/mol

---

### DyMnB4
Space group Pbam (No. 55), 24 atoms in the conventional cell
Cell: a = 5.894 Å, b = 11.397 Å, c = 3.395 Å
Dy ×4 at 0.1256 0.8495 0.0000
Mn ×4 at 0.1275 0.5839 0.0000
B ×4 at 0.2816 0.6840 0.5000
B ×4 at 0.3621 0.5321 0.5000
B ×4 at 0.3873 0.9535 0.5000
B ×4 at 0.4749 0.8089 0.5000
Volume 57.0 Å³ per formula unit, formation energy −397 kJ/mol

---

### CdV2O10
Space group Cc (No. 9), 52 atoms in the conventional cell
Cell: a = 13.990 Å, b = 8.400 Å, c = 7.002 Å, β = 104.94 °
V ×4 at 0.8420 0.4581 0.4815
V ×4 at 0.6587 0.4753 0.1324
Cd ×4 at 0.0019 0.2502 0.2947
O ×4 at 0.8887 0.2819 0.4544
O ×4 at 0.9362 0.4182 0.0665
O ×4 at 0.6952 0.4390 0.4076
O ×4 at 0.8001 0.5362 0.2213
O ×4 at 0.1287 0.2062 0.5440
O ×4 at 0.0561 0.0779 0.1183
O ×4 at 0.3253 0.6046 0.8983
O ×4 at 0.1606 0.3980 0.0246
O ×4 at 0.3723 0.4382 0.2854
O ×4 at 0.1081 0.5595 0.3682
Volume 198.8 Å³ per formula unit, formation energy −1815 kJ/mol

---

Relaxed crystal structures (±0.05 eV/atom)

Ca2NiIrO6
Space group P2_1/c (No. 14), 20 atoms in the conventional cell
Cell: a = 5.338 Å, b = 5.520 Å, c = 9.267 Å, β = 124.88 °
Ca ×4 at 0.2342 0.9415 0.7486
Ni ×2 at 0.0000 0.5000 0.5000
Ir ×2 at 0.5000 0.5000 0.0000
O ×4 at 0.6513 0.4734 0.2439
O ×4 at 0.8389 0.1945 0.5456
O ×4 at 0.2607 0.2107 0.9508
Volume 112.0 Å³ per formula unit, formation energy -1.906 eV/atom

TbGa3
Space group P6_3/mmc (No. 194), 8 atoms in the conventional cell
Cell: a = 6.221 Å, c = 4.501 Å
Tb ×2 at 0.3333 0.6667 0.7500
Ga ×6 at 0.1483 0.2967 0.2500
Volume 75.4 Å³ per formula unit, formation energy -0.632 eV/atom

* * *

Relaxed crystal structures (computed, ±0.7 kcal/mol per atom)

K2ZnSe2O10
Space group P-1 (No. 2), 15 atoms in the conventional cell
Cell: a = 5.373 Å, b = 6.796 Å, c = 7.222 Å, α = 69.27 °, β = 86.19 °, γ = 67.82 °
K ×2 at 0.6914 0.6743 0.7220; neighbours 12 O at 2.69–3.52 Å
Zn ×1 at 0.0000 0.0000 0.0000; neighbours 6 O at 2.03–2.26 Å
Se ×2 at 0.6379 0.7029 0.2099; neighbours 4 O at 1.62–1.66 Å